Exercise:
Count the lines further down that hold "RbK2AlCl6".

Given:
/*
Relaxed crystal structures (calculated, from a machine-learned potential, ±0.05 eV per atom)

### Cu5V16O40
Space group P1 (No. 1), 61 atoms in the conventional cell
Cell: a = 7.117 Å, b = 9.475 Å, c = 11.370 Å, α = 91.08 °, β = 90.20 °, γ = 97.30 °
V: neighbours 5 to 6 O at 1.58–2.64 Å
Cu: neighbours 4 to 6 O at 1.93–2.36 Å
O: neighbours 1 to 3 V at 1.58–2.64 Å, 0 to 2 Cu at 1.93–2.36 Å
Volume 760.4 Å³ per formula unit, formation energy -130.65 eV per formula unit

### RbK2AlCl6
Space group Fm-3m (No. 225), 40 atoms in the conventional cell
Cell: a = 10.580 Å
K ×8 at 0.7500 0.7500 0.7500; neighbours 12 Cl at 3.76 Å
Rb ×4 at 0.0000 0.0000 0.5000; neighbours 6 Cl at 2.98 Å
Al ×4 at 0.0000 0.5000 0.5000; neighbours 6 Cl at 2.30 Å
Cl ×24 at 0.7179 0.0000 0.5000; neighbours 1 Al at 2.30 Å, 1 Rb at 2.98 Å, 4 K at 3.76 Å
Volume 296.1 Å³ per formula unit, formation energy -20.51 eV per formula unit

### Eu2Pt2In
Space group C2/c (No. 15), 20 atoms in the conventional cell
Cell: a = 10.107 Å, b = 5.868 Å, c = 8.222 Å, β = 103.60 °
Eu ×8 at 0.6480 0.1439 0.6480; neighbours 6 Pt at 3.12–3.21 Å, 4 In at 3.46–3.49 Å, 7 Eu at 3.75–4.44 Å
In ×4 at 0.5000 0.6427 0.7500; neighbours 4 Pt at 2.72–2.74 Å, 8 Eu at 3.46–3.49 Å
Pt ×8 at 0.3641 0.6366 0.9984; neighbours 2 Pt at 2.67–3.18 Å, 2 In at 2.72–2.74 Å, 6 Eu at 3.12–3.21 Å
Volume 118.5 Å³ per formula unit, formation energy -4.30 eV per formula unit

### BaAl2O6
Space group Fdd2 (No. 43), 72 atoms in the conventional cell
Cell: a = 8.691 Å, b = 17.150 Å, c = 7.010 Å
Ba ×8 at 0.5000 0.5000 0.7383; neighbours 10 O at 2.76–3.03 Å
Al ×16 at 0.6249 0.9232 0.7887; neighbours 4 O at 1.72–1.82 Å
O ×16 at 0.7925 0.8754 0.7280; neighbours 2 Al at 1.72 Å, 2 Ba at 2.80–2.84 Å
O ×16 at 0.6959 0.5151 0.3823; neighbours 1 Al at 1.82 Å, 2 Ba at 2.84–3.03 Å
O ×16 at 0.4847 0.9565 0.6169; neighbours 1 O at 1.51 Å, 1 Al at 1.81 Å, 1 Ba at 2.76 Å
Volume 130.6 Å³ per formula unit, formation energy -20.22 eV per formula unit

### TiMnSn4
Space group P6_222 (No. 180), 18 atoms in the conventional cell
Cell: a = 5.573 Å, c = 13.963 Å
Ti ×3 at 0.0000 0.5000 0.1667; neighbours 2 Mn at 2.79 Å, 8 Sn at 2.82–2.88 Å
Mn ×3 at 0.0000 0.0000 0.1667; neighbours 2 Ti at 2.79 Å, 8 Sn at 2.84–2.88 Å
Sn ×6 at 0.3379 0.1689 0.6667; neighbours 2 Ti at 2.82 Å, 2 Mn at 2.84 Å, 5 Sn at 3.20–3.45 Å
Sn ×6 at 0.0000 0.5000 0.5524; neighbours 2 Mn at 2.88 Å, 2 Ti at 2.88 Å, 5 Sn at 3.15–3.45 Å
Volume 125.2 Å³ per formula unit, formation energy -1.16 eV per formula unit

### Li4V3P8O29
Space group Cc (No. 9), 176 atoms in the conventional cell
Cell: a = 16.449 Å, b = 9.546 Å, c = 14.089 Å, β = 90.29 °
Li ×4 at 0.4523 0.7809 0.0534; neighbours 4 O at 1.91–2.06 Å
Li ×4 at 0.1653 0.9162 0.0520; neighbours 4 O at 1.89–2.15 Å
Li ×4 at 0.5356 0.7508 0.4444; neighbours 4 O at 1.87–2.23 Å
Li ×4 at 0.4876 0.5313 0.9997; neighbours 4 O at 1.91–2.11 Å
V ×4 at 0.2822 0.2777 0.2343; neighbours 6 O at 1.77–1.95 Å
V ×4 at 0.7232 0.7327 0.7765; neighbours 6 O at 1.80–1.96 Å
V ×4 at 0.4995 0.9312 0.2383; neighbours 6 O at 1.80–1.99 Å
P ×4 at 0.4529 0.7718 0.8351; neighbours 4 O at 1.48–1.60 Å
P ×4 at 0.3967 0.6712 0.3403; neighbours 4 O at 1.47–1.58 Å
P ×4 at 0.3268 0.9815 0.1396; neighbours 4 O at 1.47–1.58 Å
P ×4 at 0.8450 0.9390 0.6590; neighbours 4 O at 1.47–1.61 Å
P ×4 at 0.1599 0.9355 0.8422; neighbours 4 O at 1.48–1.59 Å
P ×4 at 0.6060 0.6707 0.1569; neighbours 4 O at 1.48–1.61 Å
P ×4 at 0.6626 0.9748 0.3662; neighbours 4 O at 1.46–1.59 Å
*/

Solution:
1